/*
**Computed conformers (gas phase, atoms numbered as in the SMILES, hydrogens last, machine-learned potential, ±0.4 kJ/mol)**

CC(=O)N[C@@H]1C[C@@H]2CCC[C@H]2[C@H]1NCS(N)(=O)=O:

| conformer | shape | relative energy (kJ/mol) |
| --- | --- | --- |
| 1 | C1-C2-N4-C5 -174°; C2-N4-C5-C6 -169°; C11-C12-N13-C14 -86°; C12-N13-C14-S15 -75°; N13-C14-S15-N16 -54°; hydrogen bond N16-H···O3 1.96 Å | 0.0 |
| 2 | C1-C2-N4-C5 -167°; C2-N4-C5-C6 -145°; C11-C12-N13-C14 170°; C12-N13-C14-S15 66°; N13-C14-S15-N16 -162°; hydrogen bond N16-H···O3 2.10 Å | 7.0 |
| 3 | C1-C2-N4-C5 -175°; C2-N4-C5-C6 -73°; C11-C12-N13-C14 178°; C12-N13-C14-S15 65°; N13-C14-S15-N16 165°; hydrogen bond N4-H···O18 2.19 Å | 21.3 |
| 4 | C1-C2-N4-C5 -180°; C2-N4-C5-C6 -148°; C11-C12-N13-C14 -166°; C12-N13-C14-S15 -169°; N13-C14-S15-N16 64° | 22.0 |
| 5 | C1-C2-N4-C5 -175°; C2-N4-C5-C6 -161°; C11-C12-N13-C14 -74°; C12-N13-C14-S15 -54°; N13-C14-S15-N16 -164°; hydrogen bond N13-H···O3 2.17 Å | 23.1 |

CC(=O)N[C@@H]1C[C@H]2CCC[C@@H]2[C@@H]1NCS(N)(=O)=O:

| conformer | shape | relative energy (kJ/mol) |
| --- | --- | --- |
| 1 | C1-C2-N4-C5 -179°; C2-N4-C5-C6 -165°; C11-C12-N13-C14 101°; C12-N13-C14-S15 85°; N13-C14-S15-N16 -74°; hydrogen bond N16-H···O3 1.91 Å | 0.0 |
| 2 | C1-C2-N4-C5 -176°; C2-N4-C5-C6 48°; C11-C12-N13-C14 122°; C12-N13-C14-S15 75°; N13-C14-S15-N16 68°; hydrogen bond N13-H···O3 2.05 Å | 22.9 |
| 3 | C1-C2-N4-C5 172°; C2-N4-C5-C6 -72°; C11-C12-N13-C14 130°; C12-N13-C14-S15 78°; N13-C14-S15-N16 -71°; hydrogen bond N4-H···O17 2.07 Å | 23.2 |
| 4 | C1-C2-N4-C5 180°; C2-N4-C5-C6 -169°; C11-C12-N13-C14 95°; C12-N13-C14-S15 -173°; N13-C14-S15-N16 66° | 26.9 |
| 5 | C1-C2-N4-C5 179°; C2-N4-C5-C6 -81°; C11-C12-N13-C14 161°; C12-N13-C14-S15 -74°; N13-C14-S15-N16 -168° | 29.2 |

C[C@@H](O)C(F)(F)F:

| conformer | shape | relative energy (kJ/mol) |
| --- | --- | --- |
| 1 | C1-C2-O3-H12 -177°; C1-C2-C4-F5 -56° | 0.0 |
| 2 | C1-C2-O3-H12 -47°; C1-C2-C4-F5 61° | 9.4 |

CCc1cccnc1C(=O)[C@@]1(C(C)C)CC[C@@H]2CCCN[C@@H]2C1:

| conformer | shape | relative energy (kJ/mol) |
| --- | --- | --- |
| 1 | C1-C2-C3-C4 -84°; N7-C8-C9-O10 143°; C8-C9-C11-C12 -49°; C9-C11-C12-C13 175° | 0.0 |
| 2 | C1-C2-C3-C4 83°; N7-C8-C9-O10 -139°; C8-C9-C11-C12 48°; C9-C11-C12-C13 61° | 3.0 |
| 3 | C1-C2-C3-C4 13°; N7-C8-C9-O10 132°; C8-C9-C11-C12 77°; C9-C11-C12-C13 45° | 9.7 |
| 4 | C1-C2-C3-C4 67°; N7-C8-C9-O10 126°; C8-C9-C11-C12 112°; C9-C11-C12-C13 -58° | 10.1 |
| 5 | C1-C2-C3-C4 106°; N7-C8-C9-O10 143°; C8-C9-C11-C12 101°; C9-C11-C12-C13 -60° | 11.6 |

CCc1cccnc1C(=O)[C@@]1(C(C)C)CC[C@H]2CCCN[C@@H]2C1:

| conformer | shape | relative energy (kJ/mol) |
| --- | --- | --- |
| 1 | C1-C2-C3-C4 106°; N7-C8-C9-O10 149°; C8-C9-C11-C12 81°; C9-C11-C12-C13 -176°; C9 on C11 axial; C12 on C11 equatorial; C18 on C17 equatorial; N21 on C22 equatorial; C16 on C17 equatorial; C23 on C22 equatorial | 0.0 |
| 2 | C1-C2-C3-C4 83°; N7-C8-C9-O10 -134°; C8-C9-C11-C12 -80°; C9-C11-C12-C13 -43°; C9 on C11 axial; C12 on C11 equatorial; C18 on C17 equatorial; N21 on C22 equatorial; C16 on C17 equatorial; C23 on C22 equatorial | 0.2 |
| 3 | C1-C2-C3-C4 81°; N7-C8-C9-O10 -128°; C8-C9-C11-C12 77°; C9-C11-C12-C13 -76°; C9 on C11 axial; C12 on C11 equatorial; C18 on C17 equatorial; N21 on C22 equatorial; C16 on C17 equatorial; C23 on C22 equatorial | 7.4 |
*/

How many lines above contain "conformer"?

6

For BVSD students, teachers, guidance counselors, and schools as well as environmental educators in Boulder County, CO
Win significant cash prizes and recognition in Boulder County!
Can young people envision taking an active role in creating a “green economy no matter what their career interests?” Here’s a contest to help advance this idea! Students, educators, and entire schools are invited to submit lessons, activities, and/or materials they develop to connect environmental knowledge and concern with a wide range of careers and jobs. The purpose of this contest is to encourage careful thought about these questions and then to inspire projects – quite simple to more involved – to advance an “ALL Careers approach” to education. There will be lots of recognition and thanks for all entries, and some significant prize money!
How to proceed: 1) Peruse the materials under the white tabs, above (the examples/ideas page, in particular, may spark ideas for possible entries); 2) fill in this short “intent form" to get started; 3) carry out a project and submit it as directed in the “Description and Details.”
“Intent form" due by Feb. 1, 2023
Entries are due by March 23, 2023
Entries and/or questions should be submitted to Martin Ogle at
Complete contest description and details, just below

Through monetary prizes and recognition, this contest is a catalyst for the implementation of the ALL Careers approach to education in our community. You are invited to submit creative lessons, activities, etc., to demonstrate or advance the idea of how environmental knowledge and concern can be explicitly connected to ALL careers, not just those few usually thought of as “environmental careers.” See PDF, below, for contest components, criteria, deadlines, etc. And see more info as well as ideas for projects elsewhere on this contest website.
Due Date:
A short intent form is due Feb. 1, 2023.
Deadline for contest entry is March 23, 2023
Winners announced by April 28, 2023:

Contest entries and questions can be sent to:
“When people begin to consider the career possibilities of human restoration through nature, their eyes light up: here is a positive, hopeful view of the human relationship with the Earth, a way to make a living and a life.” – Richard Louv
What is the “ALL Careers” approach to education? It is an effort to make explicit connections between environmental knowledge/concern and ALL careers -- not just "environmental careers” as presently understood. To create a sustainable “green” economy, everything we do needs to be guided by an understanding of how living systems work and how human systems fit in.
How does an “ALL Careers” approach help you think about your future? If you are concerned about environmental trends and how they will affect our world, know that you can be part of the solution! An “ALL Careers” approach can empower and inspire you with a solid sense of how you can contribute to the creation of a sustainable economy no matter what your skills or aptitudes, and therefore career direction. This approach can then lead to specific knowledge and training on how you can put environmental principles and concerns into practical use in whatever career direction you choose.
More Information on ALL Careers Approach
Examples and Ideas for Contest Entries
Students (individuals, classes or clubs) might: develop case studies of careers/businesses in a wide variety of fields that are “going green” and provide to fellow students, teachers, and career counselors as a learning resource; develop a website with information and resources on ALL Careers approach and disseminate it to a wide audience; present a program to their school on the ALL Careers approach.
Teachers or Guidance Counselors: a business teacher incorporates environmental principles as part of class and has students research business case studies of a variety of businesses “going green”; a guidance counselor researches colleges (and other programs) in the U.S. that are starting to combine environment/sustainability and business classes/programs as a new resource to share with students; an environmental studies teacher works with a business teacher or club to have students consider business and environment together; a teacher assigns writing and/or research on how environmental principles can be applied in a wide variety of businesses/careers and share that research with other students, teachers, career counselors, etc.
Schools: a school might make the ALL Careers approach a theme for the school year, their career fair, etc.; a school might hold an assembly to establish the ALL Careers approach in a school; a school could hold a training session on the ALL Careers approach for teachers, counselors
ALL Careers in Action
Louisville Middle School’s 2020 Virtual Career Fair, Louisville, CO – 2020
This innovative event used the ALL Careers approach as the theme for an online career fair during the first year of COVID. After a short presentation on the ALL Careers approach, a number of business owners from Louisville gave short presentations on how they are applying environmental knowledge to “green” their businesses. Business owners then met in breakout rooms with small groups of students who were able to ask questions and learn more about the businesses represented. The event was a big success – well received by students, businesses, and teachers, alike.
Annual Environmental Leadership Summits at Fossil Ridge High School, Fort Collins, CO – 2017 - 2019
Students at Fossil Ridge High School organized conferences entitled ”Environmental Leadership Summits” for fellow students along the Front Range of Colorado. All three Summits offered a great mix of presentations on the problems/challenges we face along with ideas, examples, and discussions about how to create a new, sustainable economy. Students incorporated the ALL Careers approach into their mission statement in 2018 and 2019.
Testimonial: Martin Ogle was a founding presenter for the Environmental Leadership Summit- designed by high school students to address the needs of high school students interested in STEM, entrepreneurship, leadership, and environmental sustainability. From our first contact with Martin, he engaged deeply with our student and staff sponsors to add depth, mission, and targeted purpose to the Environmental Leadership Summit. He was also a presenter and keynote speaker. His session on “Making Every Career and Environmental Career” was highly rated by our students every year Martin presented. Martin is great to work with and helped us take our event to the next level in nearly every way. We owe him a great deal of thanks. – Nick Peterson, Fossil Ridge High School, Environmental Leadership Summit
“How Can we Link Youth, Environment and the Economy?” A public event at The Alliance Center, Denver, Colorado – October 23, 2018
This event advocated for an “ALL Careers approach” of empowering young people to connect environmental principles with All Careers to create a sustainable world. This event was attended by professionals in sustainability, education, business, non-profits, and others. The event concluded with discussion of ideas that were added to an initial list of specific steps to advance an “ALL Careers approach” in schools and other venues.
Testimonial: “What a thoughtful and idea-provoking conversation about how connections can be made between environmental education (EE) and any career a student might pursue! Coming from a focus on helping youth pursue a natural resource career, I learned a lot from the perspectives of Shelly Mahon from the Parent Engagement Network and Megan Jorgensen, sustainability coordinator from Snooze Eatery, in particular, about how environmental principles and practices are being applied across a wide variety of avocations. I’m excited to continue the connections and ideas generated by this event to highlight case studies and develop new methods in which we can connect EE with all careers.” – Lisa Eadens, Program
Coordinator, Careers in Natural Resources Initiative, Colorado Alliance for Environmental Education
“Making a Living and a Life” A new view of “environmental careers” – a program at Lyons Middle / High School, Lyons, Colorado. September 13, 2018
This presentation, like many presentations for high school (and other) students posited that environmental knowledge and concern can be the basis for just about any career a young person is drawn to and suited for.
Testimonial: “The All Careers approach is an exciting and thoughtful way of introducing students to the idea that any career can utilize environmentally conscious ideas. From manufacturing, architecture, or city management, any aspect of careers can be focused on changing and helping the environment. Environmental principals and knowledge shouldn’t just be useful for students going into “environmental careers,” they should be important for students in ALL careers!” – Shannon Carheden, Science Teacher, Lyons Middle Senior High School, Lyons, CO